柴田 靖(シバタ ヤスシ)
- 論文
- 脳動脈瘤クリップが3DCTAに及ぼす影響についての基礎的検討 ーチタンクリップの有用性についてー
臼庭 等; 西田龍彦; 神長一浩; 松本昌男; 広瀬新一; 坂本幸雄; 柴田光生; 阿久津博義; 柴田 靖; 岡崎匡雄
茨城県画像診断研究会誌/9/p.74-77, 1998-01 - 出血性脳梗塞急性期に発症し治療に難渋した肺塞栓症の1例
菅谷忠幸; 中山 大; 天貝賢二; 武信秀史; 舛田博文; 紅露恒男; 阿久津博義; 柴田 靖; 岡崎匡雄
茨城循環器研究会雑誌/p.29-36, 1998-01 - 悪性脳腫瘍に対する中性子捕捉療法の基礎的及び臨床的研究
柴田 靖; 松村 明; 山本哲哉; 山田 隆; 中井 啓; 能勢忠男; 早川吉則; 中川義信; 阪田 功; 岡崎匡雄
平成9年度茨城県がん臨床研究報告書/7/p.85-89, 1998-01 - Manganese-metalloporphyrin (ATN-10) as a tumor-localizing agent: magnetic resonance imaging and inductively coupled plasma atomic emission spectroscopy study with experimental brain tumors
Yamamoto T; Matsumura A; Shibata Y; Fujimori H; Nakai K; ...
The page is interrupted here by calculated results:
/*
Crystal structure (calculated, ±0.7 kcal/mol per atom)

### Li5CoMn2O8
Space group P2/m (No. 10), 16 atoms in the conventional cell
Cell: a = 4.859 Å, b = 5.645 Å, c = 4.951 Å, β = 108.67 °
Li ×1 at 0.0000 0.0000 0.5000
Li ×1 at 0.0000 0.5000 0.5000
Li ×1 at 0.5000 0.0000 0.0000
Li ×2 at 0.5000 0.7582 0.5000
Mn ×2 at 0.0000 0.7539 0.0000
Co ×1 at 0.5000 0.5000 0.0000
O ×2 at 0.7802 0.0000 0.7712
O ×2 at 0.7593 0.5000 0.7804
O ×4 at 0.2470 0.7376 0.7760
Volume 128.7 Å³ per formula unit, formation energy -763 kcal/mol
*/
Neurosurgery/42/p.1332-1337, 1998-01 - 99mTc-MIBI SPECTによる脳腫瘍の悪性度診断 再発脳腫瘍と放射線壊死の鑑別診断
柴田 靖; 吉井与志彦; 能勢忠男; 佐藤始広
CI研究/20/p.11-16, 1998-01 - Persistent vegetative state
Matsumura A; Meguro K; Shibata Y; Nose T
J Neurosurg/89/p.895-896, 1998-01 - Development of new boronated metalloporphyrins for neutron capture therapy
Matsumura A; Shibata Y; Yamamoto T; Yoshida F; Nakai K; N...
Porphyrins/7/p.150-157, 1998-01 - Neutron capture therapy with a new boron-porphyrin compound in the rat 9L glioma model
Shibata Y; Matsumura A; Yamamoto T; Nakagawa K; Yoshii Y...
J Exp Clin Cancer Res/17/p.285-289, 1998-01 - Cell cycle dependency of porphyrin uptake in a glioma cell line
Shibata Y; Matsumura A; Yoshida F; Yamamoto T; Nakai K; N...
Cancer Lett/129/p.77-85, 1998-01 - Comparison of radiobiological effect of thermal and epithermal neutrons at KUR using 9L glioma cells
Matsumura A; Shibata Y; Yamamoto T; Nakai K; Yoshida F; I...
KURRI Progress Report 1998/p.176, 1999-01 - 小児脳動脈瘤について
柴田 靖
脳外誌/8/p.128-129, 1999-01 - 塞栓術中に痙攣発作と一過性皮質盲を来たした小脳AVMの一例:脳血管内手術に伴う出血性合併症とまぎらわしかった症候性一過性造影剤漏出
中居康展; 兵頭明夫; 岡崎匡雄; 柴田 靖; 松丸祐司; 能勢忠男
脳神経外科/27(3)/pp.249-253, 1999-01 - Boron neutron capture therapy for malignant glioma. Improvement of QOL by tumor selective single irradiation
Matsumura A; Yamamoto T; Shibata Y; Nose T
Neurooncology/9/p.88-93, 1999-01 - A new boronated porphyrin (STA-BX909) for neutron capture therapy: an in vitro survival assay and in vivo tissue uptake study
Matsumura A; Shibata Y; Yamamoto T; Yoshida F; Isobe T; N...
Cancer Lett/141/p.203-209, 1999-01 - Cytocidal effect on tumor cells treated with In-Phantom epithermal irradiation
Matsumura A; Yamamoto T; Shibata Y; Takano S; Yoshida F; ...
KURRI Progress Report 1999/p.155, 2000-01 - Intramedullary clear cell ependymoma in the cervical spinal cord: case report
Akutsu H; Shibata Y; Okazaki M; Hyodo A; Matsumura A
Neurosurgery/47/p.1434-1437, 2000-01 - Differential diagnosis of Angiolipoma
Shibata Y
Jpn J Neurosurg (Tokyo)/9/p.527-528, 2000-01 - Differentiation of mechanism and prognosis of traumatic brain stem lesions detected by magnetic resonance imaging in the acute stage.
Shibata Y; Matsumura A; Meguro K; Narushima K.
Clin Neurol Neurosurg/102/p.124-128, 2000-01 - Ruptured aneurysm at the origin of the median artery of the corpus callosum associated with accessory middle cerebral artery--case report.
Yanaka K; Shirai S; Shibata Y; Nose T
Neurol Med Chir (Tokyo)/40/p.511-514, 2000-01 - Intracranial hypotension
Matsumura A; Anno I; Nose T; Fujimoto A; Shibata Y; Okaza...
J Neurosurg/95(5)/p.914-6, 2001-11 - Intraoperative boron neutron capture therapy for malignant gliomas: First clinical results of Tsukuba phase I/II trial using JAERI mixed thermal-epithermal beam
Matsumura A; Yamamoto T; Shibata Y; Akutsu H; Yasuda S; M...
JAERI-review/p.449-451, 2001-01 - Competitive uptake of porphyrin and LDL via the LDL receptor in glioma cell lines: flow cytometric analysis.
Shibata Y; Matsumura A; Yoshida F; Yamamoto T; Nakai K; N...
Cancer Lett/166/p.79-87, 2001-01 - 原子炉を用いた悪性脳腫瘍の治療
松村 明; 山本哲哉; 柴田 靖; 能勢忠男; 山本和喜; 熊田博明; 鳥居義也
日本原子力学会誌/43(10)/p.957-963, 2001-01 - In-phantom two-dimensional thermal neutron distribution for intraoperative boron neutron capture therapy of brain tumours
Yamamoto T; Matsumura A; Yamamoto K; Kumada H; Shibata Y...
Phys Med Biol/47/p.2387-2396, 2002-01 - Effect of expression of P-glycoprotein on technetium-99m methoxyisobutylisonitrile single photon emission computed tomography of brain tumors
Shibata Y; Matsumura A; Nose T
Neurol Med Chir (Tokyo)/42(8)/pp.325-330, 2002-08 - さらに表示...
- 脳動脈瘤クリップが3DCTAに及ぼす影響についての基礎的検討 ーチタンクリップの有用性についてー